In “early 2021, the Council carried out a consultative exercise with sentencers across Scotland, with a view to identifying any gaps or barriers to provision of community-based disposals and to ascertain what might improve judicial confidence in community-based interventions” (at paragraph 4).
The Council summarized its conclusions in the following manner (at paragraphs 14 to 18):
Community-based disposals, in appropriate cases, are commonly viewed by sentencers as providing a greater chance of rehabilitation and, in general terms, as a more cost-effective alternative to imprisonment.7 It is our impression that sentencers feel that the sentencing process is generally well supported by justice social workers, who they understand are often carrying out a difficult task in challenging circumstances. Nevertheless, we believe there are opportunities for improvements and a summary of the key issues we wish to highlight for attention follow.
____________
Crystal structures (computed, ±1.2 kcal/mol per atom)

### Sr4MgLa2Ru2O12
Space group I4/mmm (No. 139), 42 atoms in the conventional cell
Cell: a = 3.848 Å, c = 37.918 Å
Sr ×4 at 0.5000 0.5000 0.7155
Sr ×4 at 0.0000 0.0000 0.8816
La ×4 at 0.0000 0.0000 0.5456
Mg ×2 at 0.0000 0.0000 0.0000
Ru ×4 at 0.0000 0.0000 0.6663
O ×4 at 0.0000 0.5000 0.5000
O ×8 at 0.5000 0.0000 0.6667
O ×4 at 0.0000 0.0000 0.6114
O ×4 at 0.5000 0.5000 0.7795
O ×4 at 0.0000 0.0000 0.9432
Volume 280.7 Å³ per formula unit, formation energy -1315 kcal/mol

---

### NaLi2Bi
Space group Fm-3m (No. 225), 16 atoms in the conventional cell
Cell: a = 6.894 Å
Na ×4 at 0.5000 0.5000 0.5000
Li ×8 at 0.2500 0.7500 0.7500
Bi ×4 at 0.0000 0.0000 0.0000
Volume 81.9 Å³ per formula unit, formation energy -55 kcal/mol

---

### CrFeCoSi
Space group F-43m (No. 216), 16 atoms in the conventional cell
Cell: a = 5.622 Å
Cr ×4 at 0.7500 0.7500 0.2500
Fe ×4 at 0.5000 0.5000 0.0000
Co ×4 at 0.0000 0.5000 0.0000
Si ×4 at 0.2500 0.2500 0.7500
Volume 44.4 Å³ per formula unit, formation energy -19 kcal/mol

---

### Ca2SnS4
Space group Fd-3m (No. 227), 56 atoms in the conventional cell, origin choice 2
Cell: a = 11.140 Å
Ca ×16 at 0.2500 0.5000 0.2500
Sn ×8 at 0.3750 0.8750 0.3750
S ×32 at 0.4994 0.7506 0.4994
Volume 172.8 Å³ per formula unit, formation energy -248 kcal/mol

---

### LiV2OF5
Space group P3_1 (No. 144), 27 atoms in the conventional cell
Cell: a = 5.115 Å, c = 13.274 Å
Li ×3 at 0.9951 0.0240 0.6711
V ×3 at 0.3329 0.6854 0.4962
V ×3 at 0.6483 0.3153 0.4963
O ×3 at 0.9996 0.3489 0.7584
F ×3 at 0.0045 0.6487 0.2448
F ×3 at 0.9953 0.6451 0.5771
F ×3 at 0.0002 0.6630 0.9137
F ×3 at 0.0063 0.3517 0.0877
F ×3 at 0.9937 0.3441 0.4215
Volume 100.2 Å³ per formula unit, formation energy -619 kcal/mol

---

### Mn3CrO8
Space group R-3m (No. 166), 36 atoms in the conventional cell
Cell: a = 5.677 Å, c = 13.948 Å
Mn ×9 at 0.1667 0.3333 0.3333
Cr ×3 at 0.0000 0.0000 0.5000
O ×6 at 0.3333 0.6667 0.4028
O ×18 at 0.1486 0.2971 0.5883
Volume 129.8 Å³ per formula unit, formation energy -487 kcal/mol

* * *

## Polymorphs of Li5Cr4O8 (computed, ±3 kcal/mol)

A) Cmc2_1, 144.4 Å³ per formula unit, relative energy 5.1 kcal/mol; a = 5.778 Å, b = 10.271 Å, c = 9.732 Å
   Li: 4 to 6 O at 1.80–2.32 Å
   Cr: 6 O at 1.98–2.34 Å
   O: 3 to 4 Li at 1.80–2.32 Å, 3 Cr at 1.98–2.34 Å
B) F-43m, 142.1 Å³ per formula unit, relative energy 0.0 kcal/mol; a = 8.283 Å
   Li: 4 to 6 O at 1.87–2.29 Å
   Cr: 6 O at 2.03 Å
   O: 3 to 4 Li at 1.87–2.29 Å, 3 Cr at 2.03 Å


## Polymorphs of LiCrO2 (±0.6 kcal/mol)

1) R-3m, 34.5 Å³ per formula unit, energy above the lowest 0.0 kcal/mol; a = 2.892 Å, c = 14.293 Å
   Li (0.000, 0.000, 0.000): 6 O at 2.12 Å
   Cr (0.333, 0.667, 0.167): 6 O at 1.99 Å
   O (0.000, 0.000, 0.242): 3 Cr at 1.99 Å, 3 Li at 2.12 Å
2) P6_3mc, 34.9 Å³ per formula unit, energy above the lowest 3.4 kcal/mol; a = 2.874 Å, c = 9.763 Å
   Li (0.333, 0.667, 0.740): 6 O at 2.07–2.20 Å
   Cr (0.333, 0.667, 1.000): 6 O at 1.98 Å
   O (0.000, 0.000, 0.113): 3 Cr at 1.99 Å, 3 Li at 2.07 Å
   O (0.333, 0.667, 0.388): 3 Cr at 1.98 Å, 3 Li at 2.20 Å
3) I4_1/amd, 33.7 Å³ per formula unit, energy above the lowest 3.3 kcal/mol; a = 3.979 Å, c = 8.513 Å; origin choice 2
   Li (0.000, 0.250, 0.375): 6 O at 1.99–2.28 Å
   Cr (0.000, 0.750, 0.125): 6 O at 1.98 Å
   O (0.500, 0.750, 0.142): 3 Cr at 1.98 Å, 3 Li at 1.99–2.28 Å
4) Fd-3m, 34.4 Å³ per formula unit, energy above the lowest 0.1 kcal/mol; a = 8.195 Å; origin choice 2
____________
Sentencers generally feel that they are aware of the programmes and services available and that they can access the necessary information to make appropriate sentencing decisions but not all feel they have a full awareness of what is available.
Next comes simulation data. The piece continues afterwards.
=====
Relaxed crystal structure (calculated, machine-learned potential, ±0.03 eV/atom)

### Fe2TiO4
Space group C2/c (No. 15), 56 atoms in the conventional cell
Cell: a = 10.299 Å, b = 6.094 Å, c = 10.214 Å, β = 107.14 °
Ti ×4 at 0.0000 0.2661 0.2500; neighbours 6 O at 1.87–2.08 Å
Ti ×4 at 0.0000 0.0000 0.5000; neighbours 6 O at 1.95–1.98 Å
Fe ×4 at 0.2500 0.7500 0.0000; neighbours 6 O at 2.04–2.15 Å
Fe ×4 at 0.0000 0.5000 0.0000; neighbours 6 O at 2.04–2.18 Å
Fe ×8 at 0.6850 0.7463 0.8091; neighbours 4 O at 1.99–2.01 Å
O ×8 at 0.6089 0.7422 0.6040; neighbours 1 Ti at 1.97 Å, 3 Fe at 2.01–2.04 Å
O ×8 at 0.6113 0.7272 0.1210; neighbours 2 Ti at 1.98–2.00 Å, 2 Fe at 2.01–2.18 Å
O ×8 at 0.8812 0.5303 0.6396; neighbours 1 Ti at 1.87 Å, 3 Fe at 1.99–2.14 Å
O ×8 at 0.8897 0.9815 0.6257; neighbours 2 Ti at 1.95–2.08 Å, 2 Fe at 1.99–2.15 Å
Volume 76.6 Å³ per formula unit, formation energy -2.229 eV/atom


Relaxed crystal structures (±3 kJ/mol per atom)

Fe9Ti3O16
Space group P-1 (No. 2), 56 atoms in the conventional cell
Cell: a = 5.959 Å, b = 10.307 Å, c = 10.399 Å, α = 98.76 °, β = 90.17 °, γ = 106.47 °
Ti ×2; neighbours 6 O at 1.84–2.19 Å
Ti ×2; neighbours 6 O at 1.89–2.06 Å
Ti ×1; neighbours 6 O at 1.96 Å
Ti ×1; neighbours 6 O at 1.94–1.99 Å
Fe ×2; neighbours 4 O at 1.95–2.02 Å
Fe ×2; neighbours 6 O at 2.04–2.15 Å
Fe ×2; neighbours 4 O at 1.87–1.90 Å
Fe ×2; neighbours 6 O at 2.04–2.15 Å
Fe ×1; neighbours 6 O at 2.05–2.13 Å
Fe ×2; neighbours 4 O at 1.88–1.92 Å
Fe ×1; neighbours 6 O at 2.01–2.19 Å
Fe ×2; neighbours 6 O at 1.98–2.16 Å
Fe ×2; neighbours 4 O at 1.96–2.04 Å
Fe ×1; neighbours 6 O at 2.01–2.17 Å
Fe ×1; neighbours 6 O at 2.01–2.14 Å
O ×2; neighbours 2 Ti at 1.96–2.04 Å, 2 Fe at 2.00–2.15 Å
O ×2; neighbours 3 Fe at 1.87–2.11 Å, 1 Ti at 2.06 Å
O ×2; neighbours 2 Ti at 1.97–2.03 Å, 2 Fe at 2.02–2.15 Å
O ×2; neighbours 3 Fe at 1.89–2.13 Å, 1 Ti at 2.00 Å
O ×2; neighbours 3 Fe at 1.90–2.15 Å, 1 Ti at 1.96 Å
O ×2; neighbours 4 Fe at 1.88–2.05 Å
O ×2; neighbours 1 Ti at 1.84 Å, 3 Fe at 2.01–2.13 Å
O ×2; neighbours 2 Fe at 1.92–2.14 Å, 2 Ti at 1.99–2.19 Å
O ×2; neighbours 3 Fe at 1.89–2.19 Å, 1 Ti at 1.95 Å
O ×2; neighbours 1 Ti at 1.97 Å, 3 Fe at 2.01–2.04 Å
O ×2; neighbours 3 Fe at 1.90–2.12 Å, 1 Ti at 1.98 Å
O ×2; neighbours 4 Fe at 1.95–2.01 Å
O ×2; neighbours 1 Ti at 1.89 Å, 3 Fe at 1.96–2.12 Å
O ×2; neighbours 3 Fe at 1.89–2.17 Å, 1 Ti at 1.95 Å
O ×2; neighbours 2 Ti at 1.94–2.03 Å, 2 Fe at 2.04–2.16 Å
O ×2; neighbours 1 Ti at 1.95 Å, 3 Fe at 1.99–2.12 Å
Volume 302.3 Å³ per formula unit, formation energy −5629 kJ/mol

Fe2TiO4
Space group C2/c (No. 15), 28 atoms in the conventional cell
Cell: a = 8.252 Å, b = 8.790 Å, c = 5.870 Å, β = 133.99 °
Ti ×4; neighbours 6 O at 1.94–1.99 Å
Fe ×4; neighbours 4 O at 1.98–2.02 Å
Fe ×4; neighbours 6 O at 2.03–2.18 Å
O ×8; neighbours 2 Ti at 1.99 Å, 2 Fe at 2.02–2.18 Å
O ×8; neighbours 1 Ti at 1.94 Å, 3 Fe at 1.98–2.12 Å
Volume 76.6 Å³ per formula unit, formation energy −1496 kJ/mol

Fe2TiO5
Space group C2/c (No. 15), 32 atoms in the conventional cell
Cell: a = 10.064 Å, b = 4.996 Å, c = 7.020 Å, β = 111.12 °
Ti ×4; neighbours 6 O at 1.94–1.99 Å
Fe ×8; neighbours 6 O at 1.88–2.23 Å
O ×4; neighbours 2 Ti at 1.99 Å, 2 Fe at 2.12 Å
O ×8; neighbours 1 Ti at 1.94 Å, 3 Fe at 1.99–2.23 Å
O ×8; neighbours 2 Fe at 1.88–1.92 Å, 1 Ti at 1.94 Å
Volume 82.3 Å³ per formula unit, formation energy −1752 kJ/mol


## Ca4Mn3TiO12 polymorphs (computed, from a machine-learned potential, ±7 meV/atom)
=====
The piece goes on here.
We consider that judicial awareness could be improved, and the sentencing process might therefore be expedited by: the provision of greater information in Criminal Justice Social Work Reports (CJSWRs) about available local authority and third sector initiatives; enhanced engagement with service providers; and a database of the resources available. We consider that this would be particularly valuable to practitioners and sheriffs who move across jurisdictions, as local variations in available services can affect sentencing options.
There is a perceived need among sentencers for greater consistency in the provision of community-based programmes and services. These should be made available for a wider range of offending and to address a wider range of issues. Sentencers have, for example, observed gaps in unpaid work opportunities for specific categories of person (for example those with mental health difficulties, women and young people) or offending (for example domestic abuse).
The engagement we have carried out suggests that one of the greatest challenges to judicial confidence in community-based disposals concerns limitations of resources to support their management and delivery. A more consistent approach to the development and funding of these disposals to support their more consistent provision, robust management and successful completion would enhance judicial confidence and might be expected to support an increase in the use of community-based disposals through the provision of more sentencing options.